+++
Relaxed crystal structures (computed, ±0.7 kcal/mol per atom)

Co2La3TaO9
Space group P2_1/c (No. 14), 60 atoms in the conventional cell
Cell: a = 7.949 Å, b = 5.747 Å, c = 18.426 Å, β = 115.27 °
La ×4 at 0.3893 0.5534 0.6534; neighbours 9 O at 2.33–3.00 Å
La ×4 at 0.0798 0.5479 0.3388; neighbours 11 O at 2.33–3.39 Å
La ×4 at 0.7649 0.5608 0.9957; neighbours 9 O at 2.39–3.33 Å
Ta ×4 at 0.6650 0.5016 0.1675; neighbours 6 O at 1.97–1.99 Å
Co ×4 at 0.1688 0.0027 0.6703; neighbours 6 O at 2.04–2.15 Å
Co ×2 at 0.5000 0.0000 0.0000; neighbours 6 O at 1.99–2.17 Å
Co ×2 at 0.0000 0.5000 0.5000; neighbours 6 O at 2.07–2.10 Å
O ×4 at 0.1405 0.2939 0.6026; neighbours 2 Co at 2.04–2.10 Å, 3 La at 2.33–2.61 Å
O ×4 at 0.8088 0.3045 0.2629; neighbours 1 Ta at 1.99 Å, 1 Co at 2.12 Å, 3 La at 2.45–2.81 Å
O ×4 at 0.4798 0.3072 0.9279; neighbours 1 Ta at 1.97 Å, 1 Co at 2.17 Å, 3 La at 2.53–2.95 Å
O ×4 at 0.1110 0.7993 0.5700; neighbours 2 Co at 2.07–2.10 Å, 4 La at 2.39–3.36 Å
O ×4 at 0.7839 0.7859 0.2296; neighbours 1 Ta at 1.99 Å, 1 Co at 2.10 Å, 3 La at 2.49–2.98 Å
O ×4 at 0.4446 0.7832 0.8961; neighbours 1 Ta at 1.99 Å, 1 Co at 2.17 Å, 3 La at 2.45–2.80 Å
O ×4 at 0.1242 0.9744 0.3629; neighbours 1 Ta at 1.99 Å, 1 Co at 2.15 Å, 4 La at 2.42–3.39 Å
O ×4 at 0.7688 0.9728 0.0243; neighbours 2 Co at 1.99–2.07 Å, 3 La at 2.33–3.00 Å
O ×4 at 0.4615 0.9715 0.7012; neighbours 1 Ta at 1.97 Å, 1 Co at 2.15 Å, 3 La at 2.47–3.33 Å
Volume 190.3 Å³ per formula unit, formation energy -1047 kcal/mol

CoLa2TiO6
Space group Fm-3m (No. 225), 40 atoms in the conventional cell
Cell: a = 7.824 Å
La ×8 at 0.7500 0.7500 0.7500; neighbours 12 O at 2.77 Å
Ti ×4 at 0.5000 0.5000 0.0000; neighbours 6 O at 1.91 Å
Co ×4 at 0.0000 0.0000 0.5000; neighbours 6 O at 2.00 Å
O ×24 at 0.0000 0.7442 0.5000; neighbours 1 Ti at 1.91 Å, 1 Co at 2.00 Å, 4 La at 2.77 Å
Volume 119.8 Å³ per formula unit, formation energy -725 kcal/mol

-----

Relaxed crystal structures (computed, from a machine-learned potential, ±0.7 kcal/mol per atom)

Na3Zn8Nb4P3S15O72
Space group P1 (No. 1), 105 atoms in the conventional cell
Cell: a = 8.446 Å, b = 8.447 Å, c = 22.275 Å, α = 90.39 °, β = 90.01 °, γ = 119.96 °
Na: neighbours 6 to 7 O at 2.34–3.05 Å
Nb: neighbours 6 O at 1.88–2.03 Å
Zn: neighbours 6 O at 1.95–2.17 Å
P: neighbours 4 O at 1.48–1.59 Å
S: neighbours 4 O at 1.43–1.56 Å
O: neighbours 0 to 1 S at 1.43–1.56 Å, 0 to 1 Zn at 1.95–2.17 Å, 0 to 1 Na at 2.34–3.05 Å, 0 to 1 Nb at 1.88–2.03 Å, 0 to 1 P at 1.48–1.59 Å
Volume 1376.9 Å³ per formula unit, formation energy -4626 kcal/mol

NaZn2Nb2P3S3O24
Space group P1 (No. 1), 105 atoms in the conventional cell
Cell: a = 8.560 Å, b = 8.570 Å, c = 22.149 Å, α = 90.24 °, β = 90.21 °, γ = 119.85 °
Na: neighbours 5 to 6 O at 2.29–2.90 Å
Nb: neighbours 6 O at 1.85–2.11 Å
Zn: neighbours 6 O at 1.91–2.23 Å
P: neighbours 4 O at 1.47–1.63 Å
S: neighbours 4 O at 1.42–1.54 Å
O: neighbours 0 to 1 P at 1.47–1.63 Å, 0 to 1 Nb at 1.85–2.11 Å, 0 to 1 Na at 2.29–2.90 Å, 0 to 1 S at 1.42–1.54 Å, 0 to 1 Zn at 1.91–2.23 Å
Volume 469.7 Å³ per formula unit, formation energy -1742 kcal/mol

Na15Zn8Nb4P15S3O72
Space group P1 (No. 1), 117 atoms in the conventional cell
Cell: a = 8.741 Å, b = 8.755 Å, c = 21.724 Å, α = 88.41 °, β = 89.00 °, γ = 60.29 °
Na: neighbours 5 to 9 O at 2.22–3.01 Å
Nb: neighbours 6 O at 1.89–2.07 Å
Zn: neighbours 4 to 6 O at 1.94–2.30 Å
P: neighbours 4 O at 1.48–1.63 Å
S: neighbours 4 O at 1.45–1.51 Å
+++

Keep only the lines before this with "mol".

Relaxed crystal structures (computed, ±0.7 kcal/mol per atom)
Volume 190.3 Å³ per formula unit, formation energy -1047 kcal/mol
Volume 119.8 Å³ per formula unit, formation energy -725 kcal/mol
Relaxed crystal structures (computed, from a machine-learned potential, ±0.7 kcal/mol per atom)
Volume 1376.9 Å³ per formula unit, formation energy -4626 kcal/mol
Volume 469.7 Å³ per formula unit, formation energy -1742 kcal/mol